Detroit Michigan Janitorial & Cleaning Services Blog

How To End Restroom Cleaning Problems

Unrelated to the piece above, simulation data:
'''
Electron affinities of radicals, calculated (gas phase, 298.15 K, ±2 kJ/mol)

radical,anion,electron affinity (kJ/mol)
CC(=O)[CH]N(C)C=O,CC(=O)[CH-]N(C)C=O,191
[CH2]C(=O)OCN(C)C=O,[CH2-]C(=O)OCN(C)C=O,223
[CH2]C(=O)CN(C)C=O,[CH2-]C(=O)CN(C)C=O,224
CC(C)CN(C=O)C[O],CC(C)CN(C=O)C[O-],263


Conformers of O=C(Oc1ccccc1)/C(=N/[C@@H]1CC[C@H](/C=N\O)C1)c1nnon1, calculated (gas phase, atoms numbered as in the SMILES, hydrogens last, ±0.004 eV)

conformer  shape                                                                                                ΔE (eV)
1          O1-C2-O3-C4 -2°; C2-O3-C4-C5 62°; O1-C2-C10-N11 161°; C10-N11-C12-C13 -142°; C14-C15-C16-N17 145°    0.000
2          O1-C2-O3-C4 -3°; C2-O3-C4-C5 -123°; O1-C2-C10-N11 -27°; C10-N11-C12-C13 -146°; C14-C15-C16-N17 123°  0.004
3          O1-C2-O3-C4 -3°; C2-O3-C4-C5 129°; O1-C2-C10-N11 -16°; C10-N11-C12-C13 -136°; C14-C15-C16-N17 156°   0.035
4          O1-C2-O3-C4 4°; C2-O3-C4-C5 70°; O1-C2-C10-N11 76°; C10-N11-C12-C13 -165°; C14-C15-C16-N17 94°       0.053
5          O1-C2-O3-C4 -6°; C2-O3-C4-C5 -71°; O1-C2-C10-N11 -59°; C10-N11-C12-C13 -86°; C14-C15-C16-N17 116°    0.074
'''

Written by Bob Abraham | Thu, Dec 20, 2012 @ 04:11 PM
Are your dirty restrooms causing you to lose business? It’s a known fact that one of the top complaints of customers is the dirty and unsanitary state of restrooms. In addition to being a health hazard for everyone in the building, poor restroom cleaning is a major factor that plays into people’s decision on whether or not to return to a business or facility.

The restroom is the busiest area of any building, and such a high traffic space needs more than just frequent wipe downs with a mop and bucket, especially when you consider that that type of restroom cleaning actually just spreads germs around the room and does nothing to hinder odors.
Here are some tips to help you, once and for all, end any restroom cleaning problems you may be experiencing:

  • Don’t just clean: sanitize
Wiping down counters, sinks, etc may make things look nice, but it’s doing nothing to kill germs and bacteria. In the restroom, the potential exists to spread a range of diseases such as the flu, E-coli, strep, and other respiratory illnesses. In order to stop the threat of easily contracting one of these health hazards, restroom cleaning must involve steps in cleaning and sanitation. In order to keep the space truly germ free, the proper cleaning products should be used and in the correct way. Because of this, it’s essential that your cleaning staff be trained and experienced
  • Focus on touch points
In the restroom, cleaning just the large, noticeable areas is the common thing to do. But a cleaning company that understands how germs and bacteria are spread can help you keep disease at bay by paying special attention to the smaller areas of the restroom that are frequently handled and notoriously germy. For example, faucet and toilet handles, dispensers, and doorknobs.
  • Combat odors

Next comes a table of results. The article continues afterwards.
Computed bond lengths and angles (isolated molecules, atoms numbered as in the SMILES, hydrogens last)

**CP(C)[C@@H]1COC[C@H]1[N+](=O)[O-]**

bond: length (Å)
C1-P2: 1.835
P2-C3: 1.836
P2-C4: 1.857
C4-C5: 1.534
C5-O6: 1.419
O6-C7: 1.411
C7-C8: 1.541
C8-N9: 1.498
N9=O10: 1.222
N9-O11: 1.222
C8-C4: 1.536

angle: value (degrees)
C1-P2-C3: 100.0
C1-P2-C4: 100.1
C3-P2-C4: 101.9
P2-C4-C5: 111.7
P2-C4-C8: 115.8
C5-C4-C8: 102.2
C4-C5-O6: 104.5
C5-O6-C7: 105.8
O6-C7-C8: 105.8
C7-C8-N9: 110.3
C7-C8-C4: 104.3
N9-C8-C4: 110.9
C8-N9-O10: 117.4
C8-N9-O11: 117.3

**CP(C)[C@@H]1COCC[C@H]1C#CNS(=O)(=O)[C@@H]1CCNC1**

bond: length (Å)
C1-P2: 1.835
P2-C3: 1.842
P2-C4: 1.866
C4-C5: 1.528
C5-O6: 1.415
O6-C7: 1.413
C7-C8: 1.515
C8-C9: 1.535
C9-C10: 1.463
C10#C11: 1.206
C11-N12: 1.355
N12-S13: 1.664
S13=O14: 1.431
S13=O15: 1.425
S13-C16: 1.771
C16-C17: 1.545
C17-C18: 1.543
C18-N19: 1.461
N19-C20: 1.455
C9-C4: 1.542
C20-C16: 1.545

angle: value (degrees)
C1-P2-C3: 97.4
C1-P2-C4: 101.5
C3-P2-C4: 99.9
P2-C4-C5: 109.7
P2-C4-C9: 111.4
C5-C4-C9: 108.5
C4-C5-O6: 112.9
C5-O6-C7: 111.3
O6-C7-C8: 111.0
C7-C8-C9: 110.1
C8-C9-C10: 109.6
C8-C9-C4: 110.3
C10-C9-C4: 113.8
C9-C10-C11: 176.1

**CP(C)[C@@H]1COCC[C@H]1C#CNS(=O)(=O)[C@H]1CCNC1**

bond: length (Å)
C1-P2: 1.836
P2-C3: 1.841
P2-C4: 1.863
C4-C5: 1.526
C5-O6: 1.416
O6-C7: 1.417
C7-C8: 1.519
C8-C9: 1.539
C9-C10: 1.466
C10#C11: 1.206
C11-N12: 1.356
N12-S13: 1.669
S13=O14: 1.428
S13=O15: 1.426
S13-C16: 1.771
C16-C17: 1.542
C17-C18: 1.523
C18-N19: 1.462
N19-C20: 1.463
C9-C4: 1.547
C20-C16: 1.545

angle: value (degrees)
C1-P2-C3: 98.4
C1-P2-C4: 100.0
C3-P2-C4: 97.7
P2-C4-C5: 113.5
P2-C4-C9: 109.7
C5-C4-C9: 108.7
C4-C5-O6: 111.9
C5-O6-C7: 110.5
O6-C7-C8: 111.2
C7-C8-C9: 110.7
C8-C9-C10: 110.3
C8-C9-C4: 109.5
C10-C9-C4: 110.6
C9-C10-C11: 176.1

**CP(C)[C@@H]1COc2nnsc2[C@@H](P(C)C)C1**

bond: length (Å)
C1-P2: 1.840
P2-C3: 1.839
P2-C4: 1.865
C4-C5: 1.522
C5-O6: 1.432
O6-C7: 1.346
C7:N8: 1.362
N8:N9: 1.287
N9:S10: 1.683
S10:C11: 1.694
C11-C12: 1.494
C12-P13: 1.876
P13-C14: 1.835
P13-C15: 1.840
C12-C16: 1.536
C16-C4: 1.531
C11:C7: 1.378

angle: value (degrees)
C1-P2-C3: 97.5
C1-P2-C4: 99.2
C3-P2-C4: 99.7
P2-C4-C5: 108.5
P2-C4-C16: 109.1
C5-C4-C16: 112.8
C4-C5-O6: 114.3
C5-O6-C7: 115.6
O6-C7-N8: 117.6
O6-C7-C11: 127.2
N8-C7-C11: 115.2
C7-N8-N9: 113.7
N8-N9-S10: 111.2
N9-S10-C11: 93.8


## Reaction enthalpies from bond strengths, calculated (isolated molecules, 298.15 K, bond dissociation enthalpies in kJ/mol, from a machine-learned potential, ±1.8 kJ/mol)

BCC(N)=O + C (methane) → CBCC(N)=O + [H][H] (hydrogen): ΔH -2.6 kJ/mol
  broken: B-H in BCC(N)=O 438.7, C-H in C (methane) 438.0
  formed: B-C in CBCC(N)=O 443.9, H-H in [H][H] (hydrogen) 435.4


**Calculated geometry of O=C(Oc1ccnnc1)[C@H]1C[C@@H]2C[C@@H]21, C10H10N2O2 (gas phase, Å, at the energy minimum)**

Rotational constants (GHz): 2.632, 0.317, 0.296

24
O=C(Oc1ccnnc1)[C@H]1C[C@@H]2C[C@@H]21 C10H10N2O2
O -1.52 -0.16 0.04
C -0.36 -0.08 -0.25
O 0.38 1.07 -0.13
C -0.19 2.22 0.36
C -1.46 2.66 0.10
C -1.79 3.91 0.65
N -0.96 4.66 1.37
N 0.27 4.21 1.61
C 0.65 3.04 1.12
C 0.51 -1.18 -0.75
C 1.25 -1.88 0.44
C 0.51 -3.17 0.11
C 0.79 -3.55 -1.32
C -0.22 -2.48 -1.04
H -2.18 2.10 -0.48
H -2.77 4.33 0.50
H 1.66 2.73 1.34
H 1.16 -0.80 -1.54
H 2.34 -1.91 0.38
H 0.95 -1.46 1.40
H 0.12 -3.88 0.82
H 1.74 -3.30 -1.77
H 0.37 -4.50 -1.63
H -1.26 -2.56 -1.33
-- end --

It’s common for seemingly clean restrooms to still stink, and many feel that the “solution” to this problem is air fresheners. However, the truth is, that these odors are the result of lingering dirt and bacteria. And many agree that attempting to cover up a fowl stench with rosy air fresheners just creates a restroom that smells worse. You’re getting proper restroom cleaning if your restroom smells like nothing at all: just clean and fresh! This can be done by hiring a cleaning company that understands they must, clean, sanitize, and focus on the small areas of a restroom as well as the big ones to maintain a healthy environment.

The article is interrupted here by simulation data:
/*
House of single atoms of Mg, Mg16, computed:

Start (Å):
Mg (-4.26, -0.07, 0.04); Mg (-2.16, -0.07, -0.05); Mg (-0.28, 0.02, 0.04); Mg (1.69, 0.01, -0.07); Mg (3.76, 0.02, 0.08); Mg (4.40, 1.42, -0.01); Mg (4.28, 3.48, 0.05); Mg (4.22, 5.47, 0.09); Mg (3.07, 7.02, -0.01); Mg (1.66, 8.40, -0.01); Mg (0.15, 9.79, -0.05); Mg (-1.24, 8.74, 0.15); Mg (-2.68, 7.35, 0.01); Mg (-4.15, 5.96, -0.00); Mg (-4.32, 4.17, 0.02); Mg (-4.30, 1.99, -0.09)

Relaxed: Mg16
Energy released: 47.1 eV, ±2%

Heated to 2200 K, 1.5 ps at each temperature: Mg9 and 7 Mg
*/
(end of the data)

Restroom cleaning is a dirty job, one that needs to be done frequently, and certainly not one that you can expect your busy employees to take care of. A cleaning company that is trained in all things related to excellent restroom cleaning can help your business or facility to thrive by keeping your restrooms clean and healthy. The best restroom cleaning keeps your staff healthy and your customers coming back. The payback to you is a higher employee moral and an overall increase in your bottom line.